Appendix 2 to Paper 10.1 MAREFRAME description

MareFrame - Proposal Summary
KBBE.2013.1.2-08: Innovative insights and tools to integrate the ecosystem-based approach into fisheries advice
Deadline: 05 February 2013
Call: FP7-KBBE-2013-7 – single stage
Title: Co-creating Ecosystem-based Fisheries Management Solutions
1. Overview of Research Activities
The aim of this project is to develop new assessment methods and innovative monitoring tools for the
management of marine resources based on novel tools and technologies. The output of the project will contribute
to the Marine Strategy Framework Directive (MSFD), improve the capacity to provide assessment and strengthen
sustainable ecosystem-based management of marine resources. Furthermore SMEs, together with RTD
institutions and governments, will develop and demonstrate the use of innovative monitoring systems through
training actions, role-play and workshops with stakeholders.
Indicators of good environmental status will be developed along with models for ecosystem-based management.
The models will be evaluated taking multispecies approaches into account in accordance with FAO guidelines to
the ecosystem approach to fisheries. Two ecosystem models will be developed and compared on seven datasets
of six European regional seas and then evaluated using the Atlantis-based simulated ecosystem.
The project is of high relevance to the future management of living marine resources in the European countries in
a changing environment.
2. Background to the Research:
It has long been recognized by most national and international, scientific and political bodies concerned with the
management of marine resources that the incorporation of a multi-species and ecosystem approach, is of utmost
importance for future improvement of the management of fisheries and other living natural resources. Despite
this general agreement on the importance of the subject, relatively little progress has been made in this field in
recent years. Current models tend to be based on single species, not taking multi-species interactions into
account. This results in an overestimate of the production capability of the system and quotas which are too high.
The models being used today have been evaluated using simulations, real data sets etc., but it is established (e.g.
in the Baltic Sea) that multi-species issues are very important for management.
The project will address important issues within the Common Fisheries Policy (CFP), the Marine Strategy
Framework Directive (MSFD) and Habitat Directive (HD), which call for the development of ecosystem-based
management tools to improve fisheries and environmental management, to ensure preservation of the marine
biodiversity and assess the environmental status of marine waters to proclaim Good Environmental Status (GES).
The circumstances, conditions and dynamics of the ecosystems have a clear impact on fisheries and fish stock
dynamics. It is therefore important to have a thorough understanding of mechanisms controlling life history traits
and plasticity within species, since time scale adaptations have broad reaching implications. It is critical to be able
to predict how any given species or foodweb structure will respond to changes
within the ecosystem, since it can have
significant implications for conservation
management framework. Models are key
tools for integrating a wide range of system
information in a common framework.
Attempts to model exploited marine
ecosystems can increase understanding of
system dynamics; identify major processes,
drivers and responses; highlight major gaps
in knowledge; and provide a mechanism to
MareFrame - Proposal Summary
KBBE.2013.1.2-08: Innovative insights and tools to integrate the ecosystem-based approach into fisheries advice
Deadline: 05 February 2013
Call: FP7-KBBE-2013-7 – single stage
virtually test management strategies before implementing them in reality.
The approach used will involve iterative management plan developed with stakeholders and take environmental,
economic, social and legal issues into account along the lines indicated in the figure1, although monitoring will also
be conducted directly on the marine environment.
The outcome of this project will include a new predictive ecosystem-based management tool, developed in
collaboration with stakeholders of marine resources. The aim is to contribute to the implementation of the CFP,
MSFD and HD by improving ecosystem-based management in the European regions taking a multispecies
approach into account.
The project will address the following:
Tools and Technologies for developing new knowledge on population distribution, spatial patterns of spawning
components, stocks structure and definition, habitat preferences, species interactions (including food-web and
predator-preys interactions), migration patterns, and biological parameters.
Multispecies Assessment Methods. Running Models on Datasets. Two models (GADGET and Ecopath with Ecosim),
seven Case Study datasets representing six regional seas (Baltic Sea, North Sea, Northern Waters, Western Waters
Mediterranean and Black Seas). Comparison of model results by area and evaluation of both models and indicators
using the Atlantis-based simulated ecosystem.
Decision Support Framework. Set of policy options of the Case Studies for Managers involving iterative management
plan developed with stakeholder and considering the socioeconomic responses.
Training Actions and Cooperation of Stakeholders.
What is new about this approach?
Why now?
There have been developments within the field of modelling
tools and data collection is now greater than ever before.
Models can therefore be tested on real ecosystems data. The
question that remains is; how well do the models work for real
ecosystems? This has created a need for comparing the models
on the same datasets, to ultimately test the prediction of the
models. It is a process that requires a sufficient historical data
set. For the first time, the performance of such a broad
spectrum of ecosystem based models will be developed, tested
and compared systematically on the same ecosystem, and
evaluated using the same underlying dataset. The new
predictive monitoring system will be based on responsiveness,
flexibility, stakeholders´ responsibility and communication and
developed and demonstrated through training actions, role-play
and workshops with stakeholders.
As pointed out by DG MARE, the European fisheries policy is in urgent
need of reform. Vessels are catching more fish than can be safely
reproduced, thus exhausting individual fish stocks and threatening the
marine ecosystem. Today, three out of four stocks are overfished: 82%
of Mediterranean stocks and 63% of Atlantic stocks. The fishing
industry is experiencing smaller catches and facing an uncertain future.
It is time to make fishing environmentally, economically, and socially
The CFP is reviewed every 10 years, which gives an opportunity to
implement new knowledge and tools into the marine management
systems in Europe. The importance of this ecosystem approach to
fisheries management has been highlighted by DG MARE, FAO, ICES,
IWC and NAMMCO. FAO has recently provided guidelines on the
Ecosystem-based approach to fisheries management and stakeholders
show increased interest in sustainable management, e.g. through the
requests for certification of sustainable fishing. These requests arise
due to pressure from consumers, advocacy groups, general societal
awareness of limited resources and environmental concerns.
MareFrame - Proposal Summary
KBBE.2013.1.2-08: Innovative insights and tools to integrate the ecosystem-based approach into fisheries advice
Deadline: 05 February 2013
Call: FP7-KBBE-2013-7 – single stage
3. Main Results of the Research
Research Results
First Users of the Results
A scientific modelling tool, which can be used in a broad spectrum within
ecosystem-based management.
Stakeholders, policy makers, ecosystem managers, recreationists,
scientists, public officials, conservation groups, IGO’s and NGO´s.
Identify data requirements and create broad consistency of GES indicators.
Ecosystem managers, scientists, stakeholders, NGO´s and IGO’s
Decision Support Framework. Identification of the need for change in the
practises of the management advice to achieve the principles of ecosystembased management,
Ecosystem managers, stakeholders, scientists, IGO’s and NGO´s.
Innovative solution that ensure synergy between scientists and the managers.
Stakeholders, ecosystem managers, recreationists, scientists, public
officials, conservation groups, policy makers, IGO’s and NGO´s.
Socio-economic cost-benefit analysis
Stakeholders, ecosystem managers, recreationists, scientists, public
officials, conservation groups, IGO’s and NGO´s.
IT, UH FI, FRAM NO, IFM DK, UCT ZA, SLGO CA, CSIRO AU, NIWA NZ, SYN DK, SIM UK, MAPIX UK, RACs, to be completed) have been active
both in fisheries research, modelling and its management in close cooperation with the industry. The partners have experience as
What follows is simulation data that someone left in the page.
~~~
# Relaxed crystal structures (calculated, from a machine-learned potential, ±0.05 eV/atom)

### Na10Mg4Al4Si3S9O48
Space group P1 (No. 1), 234 atoms in the conventional cell
Cell: a = 8.579 Å, b = 14.895 Å, c = 21.781 Å, α = 93.00 °, β = 90.71 °, γ = 90.79 °
Na: neighbours 5 to 9 O at 2.18–3.05 Å
Mg: neighbours 6 O at 1.85–2.40 Å
Al: neighbours 4 to 6 O at 1.71–2.20 Å
Si: neighbours 4 O at 1.57–1.68 Å
S: neighbours 4 O at 1.43–1.51 Å
O: neighbours 0 to 1 S at 1.43–1.51 Å, 0 to 1 Mg at 1.85–2.40 Å, 0 to 3 Na at 2.18–3.05 Å, 0 to 1 Si at 1.57–1.68 Å, 0 to 1 Al at 1.71–2.20 Å
Volume 926.4 Å³ per formula unit, formation energy -2.341 eV/atom

---

### LuTaOs2
Space group Fm-3m (No. 225), 16 atoms in the conventional cell
Cell: a = 6.442 Å
Lu ×4 at 0.0000 0.5000 0.0000; neighbours 8 Os at 2.79 Å, 6 Ta at 3.22 Å, 12 Lu at 4.56 Å
Ta ×4 at 0.0000 0.0000 0.0000; neighbours 8 Os at 2.79 Å, 6 Lu at 3.22 Å
Os ×8 at 0.7500 0.2500 0.7500; neighbours 4 Lu at 2.79 Å, 4 Ta at 2.79 Å, 6 Os at 3.22 Å
Volume 66.8 Å³ per formula unit, formation energy -0.372 eV/atom

---

### Na2TlCuCl6
Space group Fm-3m (No. 225), 40 atoms in the conventional cell
Cell: a = 10.004 Å
Na ×8 at 0.2500 0.7500 0.2500
Tl ×4 at 0.0000 0.5000 0.5000; neighbours 6 Cl at 2.56 Å
Cu ×4 at 0.5000 0.0000 0.0000; neighbours 6 Cl at 2.44 Å
Cl ×24 at 0.2559 0.0000 0.0000; neighbours 1 Cu at 2.44 Å, 1 Tl at 2.56 Å
Volume 250.3 Å³ per formula unit, formation energy -1.183 eV/atom

---

### ZrCu2Hg
Space group Fm-3m (No. 225), 16 atoms in the conventional cell
Cell: a = 6.317 Å
Zr ×4 at 0.0000 0.5000 0.0000; neighbours 8 Cu at 2.74 Å, 6 Hg at 3.16 Å
Cu ×8 at 0.7500 0.2500 0.7500; neighbours 4 Hg at 2.74 Å, 4 Zr at 2.74 Å, 6 Cu at 3.16 Å
Hg ×4 at 0.0000 0.0000 0.0000; neighbours 8 Cu at 2.74 Å, 6 Zr at 3.16 Å
Volume 63.0 Å³ per formula unit, formation energy -0.241 eV/atom

---

### DyMo2SbO9
Space group C2/c (No. 15), 104 atoms in the conventional cell
Cell: a = 12.865 Å, b = 14.055 Å, c = 10.679 Å, β = 123.87 °
Dy ×4 at 0.0000 0.8742 0.7500; neighbours 8 O at 2.32–2.38 Å
Dy ×4 at 0.0000 0.3298 0.7500; neighbours 8 O at 2.30–2.43 Å
Sb ×8 at 0.8650 0.4816 0.9656; neighbours 4 O at 1.99–2.26 Å
Mo ×8 at 0.3465 0.3931 0.9726; neighbours 5 O at 1.73–2.72 Å
Mo ×8 at 0.2537 0.3123 0.3038; neighbours 4 O at 1.74–1.82 Å
O ×8 at 0.2133 0.4239 0.2009; neighbours 1 Mo at 1.82 Å, 1 Sb at 1.99 Å
O ×8 at 0.6350 0.4119 0.6774; neighbours 1 Mo at 1.77 Å, 1 Dy at 2.32 Å
O ×8 at 0.8125 0.5911 0.0759; neighbours 1 Mo at 1.82 Å, 1 Sb at 2.26 Å, 1 Dy at 2.35 Å
O ×8 at 0.0825 0.2145 0.9347; neighbours 1 Mo at 1.76 Å, 1 Dy at 2.30 Å
O ×8 at 0.1179 0.7365 0.7743; neighbours 1 Mo at 1.74 Å, 1 Dy at 2.38 Å
O ×8 at 0.4202 0.5150 0.6010; neighbours 1 Mo at 1.73 Å, 1 Dy at 2.38 Å
O ×8 at 0.1384 0.8349 0.0049; neighbours 1 Mo at 1.74 Å, 1 Dy at 2.34 Å
O ×8 at 0.9817 0.5575 0.3984; neighbours 2 Sb at 1.99–2.07 Å, 1 Dy at 2.34 Å
O ×8 at 0.8196 0.7303 0.2432; neighbours 2 Mo at 1.75–2.72 Å, 1 Dy at 2.43 Å
Volume 200.4 Å³ per formula unit, formation energy -2.321 eV/atom

---

### Cr3Fe2O8
Space group Cm (No. 8), 26 atoms in the conventional cell
Cell: a = 10.082 Å, b = 5.825 Å, c = 5.844 Å, β = 124.83 °
Cr ×4 at 0.3771 0.7559 0.3770; neighbours 6 O at 1.92–2.04 Å
Cr ×2 at 0.6215 0.0000 0.3929; neighbours 6 O at 1.79–2.06 Å
Fe ×2 at 0.9997 0.0000 0.0033; neighbours 4 O at 1.88–1.91 Å
Fe ×2 at 0.6178 0.0000 0.8686; neighbours 6 O at 1.91–2.05 Å
O ×2 at 0.3889 0.0000 0.6088; neighbours 1 Fe at 1.91 Å, 2 Cr at 1.92 Å
~~~
consultants within strategic management, marketing and processing. The group is experienced both in co-ordinating and participating in
FP6 and FP7 projects.
For further information please contact Prof. Gunnar Stefánsson, Coordinator: or Dr. Anna Kristín Daníelsdóttir:
Duration: 48 months
Expected budget: EUR 7.800.000
FP7 contribution maximum: EUR 6.000.000
MareFrame - Proposal Summary
KBBE.2013.1.2-08: Innovative insights and tools to integrate the ecosystem-based approach into fisheries advice
Deadline: 05 February 2013
Call: FP7-KBBE-2013-7 – single stage
Identifier: FP7-KBBE-2013-7-single-stage
Publication Date: 10 July 2012
Budget: € 341 350 000
Deadline: 05 February 2013 at 17:00:00 (Brussels local time)
OJ Reference: OJ C202 of 10 July 2012
Specific Programme(s): COOPERATION
KBBE.2013.1.2-08: Innovative insights and tools to integrate the ecosystem-based approach into fisheries advice
Call: FP7-KBBE-2013-7 – single stage
The challenge of implementing the ecosystem-based approach to fisheries management requires development and best use
of innovative scientific methods, new tools and technologies as well as new statistical, modelling tools and assessment
methods that go beyond the single-species approaches which used to be, to a large extent, the main sources of scientific
advice. It will also require adaptation of current management objectives and practises.
Tools and Technologies
=====
## Relaxed crystal structures (computed, ±3 kJ/mol per atom)

PrI3O9
Space group Pc (No. 7), 26 atoms in the conventional cell
Cell: a = 7.703 Å, b = 6.745 Å, c = 10.880 Å, β = 134.65 °
Pr ×2 at 0.1325 0.8666 0.7575; neighbours 8 O at 2.37–2.73 Å
I ×2 at 0.2522 0.6533 0.4742; neighbours 4 O at 1.80–2.44 Å
I ×2 at 0.7670 0.5931 0.9846; neighbours 3 O at 1.80–1.84 Å
I ×2 at 0.5896 0.1335 0.7655; neighbours 3 O at 1.80–1.82 Å
O ×2 at 0.7574 0.6654 0.5335; neighbours 1 I at 1.84 Å, 1 Pr at 2.50 Å
O ×2 at 0.1176 0.5914 0.8923; neighbours 1 I at 1.82 Å, 1 Pr at 2.42 Å
O ×2 at 0.5163 0.6794 0.9517; neighbours 1 I at 1.80 Å, 1 Pr at 2.45 Å
O ×2 at 0.6203 0.5498 0.7665; neighbours 2 I at 1.80–2.44 Å
O ×2 at 0.8054 0.9596 0.9396; neighbours 1 I at 1.82 Å, 1 Pr at 2.73 Å
O ×2 at 0.4437 0.9879 0.5722; neighbours 1 I at 1.82 Å, 1 Pr at 2.63 Å
O ×2 at 0.3417 0.1184 0.7508; neighbours 1 I at 1.80 Å, 1 Pr at 2.38 Å
O ×2 at 0.1474 0.6900 0.5771; neighbours 1 I at 1.80 Å, 1 Pr at 2.37 Å
O ×2 at 0.0088 0.1932 0.7846; neighbours 1 I at 1.85 Å, 1 Pr at 2.50 Å
Volume 201.1 Å³ per formula unit, formation energy −1322 kJ/mol

---

PrI3O9
Space group P2_1/c (No. 14), 52 atoms in the conventional cell
Cell: a = 8.822 Å, b = 5.890 Å, c = 16.693 Å, β = 114.69 °
Pr ×4 at 0.1382 0.7658 0.0990; neighbours 9 O at 2.40–2.77 Å
I ×4 at 0.6403 0.6385 0.4769; neighbours 4 O at 1.81–2.34 Å, 1 I at 3.31 Å
I ×4 at 0.0705 0.8141 0.3491; neighbours 3 O at 1.81 Å
I ×4 at 0.4160 0.4077 0.8007; neighbours 3 O at 1.81–1.83 Å
O ×4 at 0.6673 0.9065 0.6172; neighbours 1 I at 1.81 Å
O ×4 at 0.0938 0.1077 0.1706; neighbours 1 I at 1.81 Å, 1 Pr at 2.46 Å
O ×4 at 0.0923 0.9159 0.4564; neighbours 1 I at 1.82 Å, 2 Pr at 2.48–2.77 Å
O ×4 at 0.6586 0.1849 0.7449; neighbours 1 I at 1.81 Å, 1 Pr at 2.49 Å
O ×4 at 0.6406 0.0883 0.0523; neighbours 2 I at 1.83–2.34 Å
O ×4 at 0.9375 0.4481 0.7935; neighbours 1 I at 1.81 Å, 1 Pr at 2.50 Å
O ×4 at 0.5936 0.4711 0.3785; neighbours 1 I at 1.81 Å, 1 Pr at 2.54 Å
O ×4 at 0.1353 0.4045 0.4924; neighbours 1 I at 1.84 Å, 2 Pr at 2.40–2.63 Å
O ×4 at 0.3705 0.0004 0.6327; neighbours 1 I at 1.83 Å, 1 Pr at 2.45 Å
Volume 197.0 Å³ per formula unit, formation energy −1381 kJ/mol

---

Pr30Ti24Se58I8O25
Space group R-3m (No. 166), 435 atoms in the conventional cell
Cell: a = 16.366 Å, c = 40.083 Å
Pr ×36 at 0.6611 0.6806 0.7452
Pr ×18 at 0.4712 0.2356 0.8823
Pr ×18 at 0.4280 0.2140 0.9784
Pr ×18 at 0.8995 0.7990 0.8644
Ti ×18 at 0.6667 0.6365 0.8333
Ti ×18 at 0.7678 0.2322 0.7323
Ti ×18 at 0.3964 0.6036 0.6930
Ti ×9 at 0.8333 0.1667 0.6667
Ti ×9 at 0.6667 0.8333 0.8333
Se ×18 at 0.5911 0.4089 0.9925
Se ×18 at 0.4463 0.2231 0.8058
Se ×18 at 0.4629 0.9258 0.7314
Se ×18 at 0.6760 0.0093 0.6667
Se ×36 at 0.1164 0.6716 0.8613
Se ×6 at 0.6667 0.3333 0.4076
Se ×18 at 0.8931 0.7862 0.0278
Se ×18 at 0.0410 0.5205 0.9368
Se ×18 at 0.7803 0.5605 0.2189
Se ×6 at 0.6667 0.3333 0.7507
I ×18 at 0.8680 0.4340 0.6085
I ×6 at 0.6667 0.3333 0.1600
O ×36 at 0.9180 0.6618 0.8718
O ×36 at 0.6855 0.5455 0.9299
O ×3 at 0.0000 0.0000 0.0000
Volume 3099.3 Å³ per formula unit, formation energy −32117 kJ/mol
=====
The text goes on here.
The first objective of the project is to make the best use of new tools and technologies such as genetics, microchemistry, and
isotope analyses to develop new knowledge on population distribution, spatial patterns of spawning components, stocks
structure and definition, habitat preferences, species interactions (including food-web and predator-preys interactions),
migration patterns, and some biological parameters such as growth and fecundity, for species targeted in fisheries carried out
in EU waters as well as for other species caught incidentally or are affected by fisheries because of related impacts on their
habitats or food sources.
Multispecies Assessment Methods
The second objective is to develop innovative assessment methods that address multispecies concerns resulting from
biological interactions between species. This includes consideration of biodiversity, food-web structures and habitat impacts
including indicators of these. A new range of approaches supporting the development of new assessment tools, including
ecosystems models such as size-based models and indicators of ecosystem function (e.g. size based metrics, stable isotopes,
etc), among other options, should be considered and developed. These approaches and the ecosystem models should be
tested on data rich marine ecosystems with a long history of fisheries exploitation, as well as on data poor systems using
simulations. The performance of these ecosystems models should be compared and evaluated with respect to their suitability
for fisheries and environmental management purposes, and to their ability to predict responses of a multispecies community
of fish to changes in fishing mortality. Future data requirements for correct implementation of these models should be also
Decision Support Framework
The third objective is to develop an innovative decision support framework that serves to provide an evidence basis for policy
makers about the trade-off between various management options on a multispecies basis. The project shall utilise the
assessment methods developed under the second objective as a basis to develop interactive and integrated tools for
decision support and include a series of case studies of possible approaches, involving iterative management plan
development with stakeholder involvement and considering the socioeconomic effects. Modelling development and
management aspects should be based on close cooperation with the fishing industry in order to integrate fishers' knowledge.
Training Action
In addition, training actions will have to be planned between scientists and stakeholders (including fishing sector,
international scientific organisations providing scientific advice on fisheries management and competent authorities for
The project should use available information (including historical data sets) from the EU Data Collection Framework. It should
also liaise with other relevant national and international research initiatives (e.g. on-going FP7 research activities such as FP7
MareFrame - Proposal Summary
KBBE.2013.1.2-08: Innovative insights and tools to integrate the ecosystem-based approach into fisheries advice
Deadline: 05 February 2013
Call: FP7-KBBE-2013-7 – single stage
The project should address the regional dimension of the Common Fisheries Policy (CFP) and at least one case study should be
developed in each of the following regional seas:
International Collaboration
Participation of relevant partners from Australia, Canada and New Zealand will add to the scientific and/or technological
excellence of the project and ensure effective uptake of ongoing international efforts for the implementation of the
ecosystem-based approach to fisheries management.
Funding scheme: Collaborative Project (large-scale integrating project targeted to SMEs).
One project may be funded.
Additional eligibility criteria:
- The requested European Union contribution shall not exceed EUR 6 000 000 per proposal.
- The estimated EU contribution going to SMEs shall be at least 15% total requested EU contribution. This will be assessed at
the end of the negotiation, before signature of the Grant Agreement.
- The duration of the proposed project shall be maximum 4 years.
Expected impact: The project will provide new knowledge, methods, models and tools to support the integration of an
ecosystem-based approach in fisheries advice and to support decision-making for ecosystem based fisheries and
environmental management. It will be of high relevance to the future management of marine living resources and will
support proper implementation of the new CFP, the Marine Strategy Framework Directive (MSFD) and the Habitat Directive.